131 Consultation Response to the Transport for the South East Proposal to Government PDF 98 KB
This report sets out the County Councils position and basis for agreement to a draft proposal to Government agreed by the Transport for the South East (TfSE) Shadow Partnership Board in December 2018 setting out the powers that TfSE wishes to acquire should it be offered statutory status in the future.
[The decisions on this item can be called in by the Communities, Environment & Highways Select Committee]
Additional documents:
1. That the consultation draft of the Proposal to Government (Annex 1 to the submitted report) including the powers and responsibilities requested by Transport for the South East (TfSE) and the proposed governance arrangements with the following amendments to Annex 1 (Table 1) be agreed,
The piece is interrupted here by numbers from a calculation:
## Reaction energies between solids at 0 K (computed, machine-learned potential)

2 Gd2O3 + As2O3 ⟶ Gd4As2O9   −7 ± 6 kcal/mol
La2O3 + 2 CoO ⟶ Co2La2O5   4 ± 3 kcal/mol
MoO3 + UO3 ⟶ UMoO6   −4 ± 3 kcal/mol
4 Ca3N2 + Ge3N4 ⟶ 3 Ca4GeN4   −149 ± 20 kcal/mol
ZrO2 + GeO2 ⟶ ZrGeO4   −4 ± 2 kcal/mol
La2O3 + CrO3 ⟶ La2CrO6   −50 ± 3 kcal/mol
4 CrO3 + Cs2O ⟶ Cs2Cr4O13   −142 ± 7 kcal/mol
3 Ga2S3 + Rb2S ⟶ 2 RbGa3S5   −58 ± 9 kcal/mol
3 K2O + MgO ⟶ K6MgO4   −4 ± 4 kcal/mol
SbCl5 + ICl3 ⟶ SbICl8   −3 ± 1.7 kcal/mol

2 P2O5 + MnO2 → MnP4O12
Formation energies (kcal/mol): P2O5 -363.7; MnO2 -126.7; MnP4O12 -871.3.
ΔE = 1×(-871.3) − 2×(-363.7) − 1×(-126.7) ≈ -17 ± 7 kcal/mol

CrF3 + ZnF2 → ZnCrF5
Formation energies (kcal/mol): CrF3 -274; ZnF2 -185; ZnCrF5 -452.
ΔE = 1×(-452) − 1×(-274) − 1×(-185) = 7 ± 1.2 kcal/mol

Ta2O5 + 3 Lu2O3 → 2 Lu3TaO7
Formation energies (kcal/mol): Ta2O5 -495.3; Lu2O3 -458.3; Lu3TaO7 -950.2.
ΔE = 2×(-950.2) − 1×(-495.3) − 3×(-458.3) ≈ -30 ± 8 kcal/mol

BiCl3 + AlCl3 → AlBiCl6
Formation energies (kcal/mol): BiCl3 -92.80; AlCl3 -169.86; AlBiCl6 -262.24.
ΔE = 1×(-262.24) − 1×(-92.80) − 1×(-169.86) ≈ 0 ± 1.3 kcal/mol

3 SiO2 + Na2O → Na2Si3O7
Formation energies (kcal/mol): SiO2 -220.3; Na2O -98.9; Na2Si3O7 -810.5.
ΔE = 1×(-810.5) − 3×(-220.3) − 1×(-98.9) ≈ -51 ± 5 kcal/mol

Ga2O3 + 3 La2O3 → 2 La3GaO6
Formation energies (kcal/mol): Ga2O3 -262.6; La2O3 -428.3; La3GaO6 -787.8.
ΔE = 2×(-787.8) − 1×(-262.6) − 3×(-428.3) ≈ -28 ± 8 kcal/mol

SbCl5 + SeCl4 → SbSeCl9
Formation energies (kcal/mol): SbCl5 -112; SeCl4 -46; SbSeCl9 -165.
ΔE = 1×(-165) − 1×(-112) − 1×(-46) = -7 ± 8 kcal/mol

2 PbBr2 + KBr → KPb2Br5
Formation energies (kcal/mol): PbBr2 -63.3; KBr -92.5; KPb2Br5 -221.7.
ΔE = 1×(-221.7) − 2×(-63.3) − 1×(-92.5) ≈ -3 ± 1.3 kcal/mol

4 TiO2 + Bi2O3 → Bi2Ti4O11
Formation energies (kcal/mol): TiO2 -226.75; Bi2O3 -136.60; Bi2Ti4O11 -1055.23.
ΔE = 1×(-1055.23) − 4×(-226.75) − 1×(-136.60) ≈ -12 ± 7 kcal/mol

Na2Se + 3 Ga2Se3 → 2 NaGa3Se5
Formation energies (kcal/mol): Na2Se -87.74; Ga2Se3 -85.59; NaGa3Se5 -186.96.
ΔE = 2×(-186.96) − 1×(-87.74) − 3×(-85.59) ≈ -29 ± 12 kcal/mol
The piece goes on here.
a. Rail - The powers being sought for rail should be for strategic schemes only and the County Council must still be consulted directly on the terms of the franchises and any matters that affect us locally (including infrastructure and service enhancements).
b. Bus Service Provision - The powers being sought for bus service franchising should be in partnership with and with the agreement of the County Council.
[a table of results, not part of this article]
Polymorphs of LiCo2Mn4O12 (computed, from a machine-learned potential, ±3 kcal/mol)

1) C2, 196.2 Å³ per formula unit, relative energy 3.1 kcal/mol
   Li: 4 O at 2.03–2.06 Å
   Mn: 6 O at 1.87–1.93 Å, 1 Mn at 2.81 Å
   Co: 6 O at 1.88–1.94 Å
   O: 2 Mn at 1.87–1.93 Å, 1 Co at 1.88–1.94 Å, 0 to 1 Li at 2.03–2.06 Å

2) Cm, 192.1 Å³ per formula unit, relative energy 0.0 kcal/mol
   Li: 6 O at 2.11–2.21 Å
   Mn: 6 O at 1.88–1.93 Å, 1 to 2 Mn at 2.82 Å
   Co: 6 O at 1.87–1.93 Å
   O: 1 Co at 1.87–1.93 Å, 2 Mn at 1.88–1.93 Å, 0 to 1 Li at 2.11–2.21 Å

Polymorphs of LiCo2O4 (±1.1 kcal/mol)

A) Fd-3m, 62.4 Å³ per formula unit, energy above the lowest 0.0 kcal/mol; a = 7.935 Å; origin choice 2
   Li (0.375, 0.875, 0.375): 4 O at 1.90 Å
   Co (0.500, 0.000, 0.000): 6 O at 1.89 Å
   O (0.487, 0.987, 0.763): 3 Co at 1.89 Å, 1 Li at 1.90 Å

B) C2/m, 63.6 Å³ per formula unit, energy above the lowest 7.6 kcal/mol; a = 9.606 Å, b = 2.796 Å, c = 4.817 Å, β = 100.4 °
   Li (0.500, 0.000, 0.000): 6 O at 2.09 Å
   Co (0.745, 0.000, 0.748): 6 O at 1.87–1.90 Å
   O (0.357, 0.500, 0.112): 3 Co at 1.88–1.90 Å, 2 Li at 2.10 Å
   O (0.349, 0.000, 0.628): 3 Co at 1.87 Å, 1 Li at 2.09 Å

C) Pbcn, 66.1 Å³ per formula unit, energy above the lowest 8.3 kcal/mol; a = 5.584 Å, b = 4.800 Å, c = 9.859 Å
   Li (0.000, 0.843, 0.250): 4 O at 2.01 Å
   Co (0.625, 0.754, 0.004): 6 O at 1.87–1.89 Å
   O (0.626, 0.577, 0.403): 3 Co at 1.87–1.89 Å, 1 Li at 2.01 Å
   O (0.623, 0.091, 0.101): 3 Co at 1.87 Å, 1 Li at 2.02 Å

Polymorphs of LiCo2OF5 (±7 meV/atom)

A) Pc, 92.8 Å³ per formula unit, energy above the lowest 24 meV/atom
   Li: 5 F at 1.92–2.05 Å, 1 O at 2.11–2.29 Å
   Co: 0 to 2 O at 1.70–1.93 Å, 4 to 6 F at 1.89–2.11 Å
   O: 2 Co at 1.70–1.93 Å, 1 Li at 2.11–2.29 Å
   F: 2 Co at 1.89–2.11 Å, 1 Li at 1.92–2.05 Å
B) P1, 90.4 Å³ per formula unit, energy above the lowest 10 meV/atom
   Li: 5 F at 1.89–2.00 Å, 1 O at 2.12–2.15 Å
   Co: 1 O at 1.75–1.77 Å, 5 F at 1.94–2.03 Å
   O: 2 Co at 1.75–1.77 Å, 1 Li at 2.12–2.15 Å
   F: 1 Li at 1.89–2.00 Å, 2 Co at 1.94–2.03 Å
C) Cc, 93.7 Å³ per formula unit, energy above the lowest 0 meV/atom
   Li: 5 F at 1.91–2.02 Å, 1 O at 2.19 Å
   Co: 1 O at 1.76 Å, 5 F at 1.95–2.01 Å
   O: 2 Co at 1.76 Å, 1 Li at 2.19 Å
   F: 2 Co at 1.95–2.01 Å, 1 Li at 1.91–2.02 Å

Polymorphs of LiCo2S3O12 (±12 kJ/mol)

A) R-3, 215.4 Å³ per formula unit, relative energy 7.5 kJ/mol; a = 8.490 Å, c = 20.707 Å
   Li: 6 O at 2.19–2.25 Å
   Co: 6 O at 1.93–2.08 Å
   S: 4 O at 1.44–1.49 Å
   O: 1 S at 1.44–1.49 Å, 1 Co at 1.93–2.08 Å, 0 to 1 Li at 2.19–2.25 Å

B) P2_1/c, 208.2 Å³ per formula unit, relative energy 0.0 kJ/mol; a = 8.235 Å, b = 8.611 Å, c = 14.279 Å, β = 124.7 °
   Li: 4 O at 1.94–1.97 Å
   Co: 6 O at 1.94–2.12 Å
   S: 4 O at 1.44–1.49 Å
   O: 1 S at 1.44–1.49 Å, 1 Co at 1.94–2.12 Å, 0 to 1 Li at 1.94–1.97 Å

Polymorphs of LiCo2S4 (±1.1 kcal/mol)

1) Imma, 108.2 Å³ per formula unit, energy above the lowest 30.6 kcal/mol; a = 6.597 Å, b = 6.853 Å, c = 9.571 Å
   Li (0.250, 0.250, 0.250): 6 S at 2.38–2.42 Å
   Co (0.000, 0.250, 0.872): 4 S at 2.11–2.18 Å
   Co (0.500, 0.000, 0.000): 6 S at 2.26–2.28 Å
   S (0.272, 0.750, 0.999): 3 Co at 2.18–2.28 Å, 1 Li at 2.38 Å
   S (0.000, 0.993, 0.264): 2 Co at 2.11–2.26 Å, 2 Li at 2.42 Å
2) Fd-3m, 108.8 Å³ per formula unit, energy above the lowest 0.0 kcal/mol; a = 9.548 Å; origin choice 2
   Li (0.625, 0.125, 0.125): 4 S at 2.30 Å
   Co (0.000, 0.750, 0.750): 6 S at 2.26 Å
2. That authority be delegated to the Executive Director for Community Protection, Transport and Environment in consultation with the Deputy Leader to make any final changes to the TfSE proposal submitted to Government.
Reason for Decision:
The TfSE Proposal to Government is a constructive way for Authorities in the South East Area to exercise a common voice to government through the use of the powers sought in Annex 1.
[The decisions on this item can be called in by the Communities, Environment & Highways Select Committee]
The Deputy Leader introduced a report that set out the Councils position and basis for agreement to a draft proposal to Government agreed by the Transport for the South East (TfSE) Shadow Partnership Board in December 2018 setting out the powers that TfSE wished to secure should it be offered statutory status in the future.
There was concern expressed about the term ‘franchising’ to which the Deputy Leader explained that TfSE were not looking to take over the running of bus services but were looking at how they could support bus services currently in use and looking across boundaries to deliver better services. TfSE were keen to work in partnership with local authorities.
1. That the consultation draft of the Proposal to Government (Annex 1 to the submitted report) including the powers and responsibilities requested by Transport for the South East (TfSE) and the proposed governance arrangements with the following amendments to Annex 1 (Table 1) be agreed,
a. Rail - The powers being sought for rail should be for strategic schemes only and the County Council must still be consulted directly on the terms of the franchises and any matters that affect us locally (including infrastructure and service enhancements).
b. Bus Service Provision - The powers being sought for bus service franchising should be in partnership with and with the agreement of the County Council.
2. That authority be delegated to the Executive Director for Community Protection, Transport and Environment in consultation with the Deputy Leader to make any final changes to the TfSE proposal submitted to Government.
Reason for Decision:
The TfSE Proposal to Government is a constructive way for Authorities in the South East Area to exercise a common voice to government through the use of the powers sought in Annex 1.
The decision was unanimous.